Pinto E-book celebrates 2 years with Ookbee partnership

~~~
# Mixtures of solids and their lowest-energy products at 0 K (calculated, from a machine-learned potential)

2 B2S3 + 3 Tl -> B + 3 TlBS2   -13 ± 10 kcal/mol
Co2S3 + Y2S3: no products of lower energy found
GdBr3 + YBr3: no products of lower energy found
5 PdSe2 + 5 Zr -> 2 PdSe + ZrPd3 + 4 ZrSe2   -426 ± 18 kcal/mol
6 HBr + 2 Sm -> 3 H2 + 2 SmBr3   -316 ± 17 kcal/mol
RbF + NaF: no products of lower energy found
4 Co2S3 + 6 Ti -> 5 Co + 3 CoTi2S4   -392 ± 20 kcal/mol
ErCl3 + GeCl4: no products of lower energy found

EuSe + Tm2Se3 → EuTm2Se4   -0.30 ± 0.2 eV
2 HI + 2 Cs → H2 + 2 CsI   -7.22 ± 0.3 eV
BeS + Tl: no products of lower energy found

ThI4 + Pt: no products of lower energy found

6 GeS + 2 Nd2S3 ⟶ 3 Ge + Nd4Ge3S12
Formation energies (eV): GeS -0.61; Nd2S3 -12.11; Ge 0.00; Nd4Ge3S12 -28.64.
ΔE = 3×(0.00) + 1×(-28.64) − 6×(-0.61) − 2×(-12.11) = -0.76 ± 0.8 eV

NaCl + Pr: no products of lower energy found

8 MnS + 24 P2S3 -> 7 P4S5 + 3 P4S7 + 8 MnPS3   -464 ± 90 kJ/mol
GeI4 + BI3: no products of lower energy found

GdBr3 + PaBr5: no products of lower energy found
2 CCl3 + W -> 2 C + WCl6   -94 ± 4 kcal/mol
3 K2O + 2 Er -> 6 K + Er2O3   -203 ± 5 kcal/mol

NiCl2 + 2 Tl → Ni + 2 TlCl
Formation energies (eV): NiCl2 -3.24; Tl 0.00; Ni 0.00; TlCl -2.10.
ΔE = 1×(0.00) + 2×(-2.10) − 1×(-3.24) − 2×(0.00) = -0.96 ± 0.1 eV

CaO + Hg: no products of lower energy found

3 TlI + Er → 3 Tl + ErI3
Formation energies (eV): TlI -1.28; Er 0.00; Tl 0.00; ErI3 -6.02.
ΔE = 3×(0.00) + 1×(-6.02) − 3×(-1.28) − 1×(0.00) = -2.18 ± 0.14 eV

TiF4 + Ru: no products of lower energy found

3 CoF2 + 2 In → 3 Co + 2 InF3
Formation energies (eV): CoF2 -6.976; In 0.000; Co 0.000; InF3 -10.994.
ΔE = 3×(0.000) + 2×(-10.994) − 3×(-6.976) − 2×(0.000) ≈ -1.06 ± 0.2 eV

FeSe + Mg → Fe + MgSe
Formation energies (eV): FeSe -0.588; Mg 0.000; Fe 0.000; MgSe -3.044.
ΔE = 1×(0.000) + 1×(-3.044) − 1×(-0.588) − 1×(0.000) ≈ -2.46 ± 0.12 eV

ThO2 + Pr2O3: no products of lower energy found

MnS + Ba → Mn + BaS
Formation energies (eV): MnS -2.27; Ba 0.00; Mn 0.00; BaS -4.91.
ΔE = 1×(0.00) + 1×(-4.91) − 1×(-2.27) − 1×(0.00) = -2.64 ± 0.1 eV
~~~
-- end --

Pinto E-book, the online bookstore platform from Storylog, announces its position as the leading platform within the Ookbee Group, spearheading the e-book market. Pinto E-book will replace as the primary platform for e-book sales and is encouraging users to migrate to Pinto E-book for enhanced functionality and additional benefits tailored to digital-age readers. In response to the rapidly growing e-book market, Pinto E-book reveals the Top 5 best-selling book categories and highlights four key strengths that have helped it gain popularity among readers. Additionally, Pinto E-book is committed to building a robust content business ecosystem, ensuring all stakeholders — readers, writers, and publishers — enjoy maximum benefits and can grow together sustainably.

Kawita Puksai, CEO of Storylog, revealed that the global e-book market has seen continuous growth. Between 2018 and 2022, the market value increased from 763 billion baht to 1.07 trillion baht in 2022, with an average annual growth rate of 7.1%. In Thailand, the e-book market has also experienced significant growth, rising from 2.96 billion baht in 2017 to 5.705 billion baht in 2022, with an average annual growth rate of 14%. Notably, in 2022, the Digital Economy Promotion Agency (DEPA) reported that the e-book market grew by 20% compared to 2021. Additionally, the Publishers and Booksellers Association of Thailand revealed that Thai readers have rapidly shifted from print books to e-books, with an impressive 42% of readers now favouring e-books — one of the highest rates globally, highlighting the vast potential and opportunities ahead.

Kawita added that in response to the e-book market’s growth and rapidly changing consumer behavior, Storylog has continuously developed its e-book platform to stay current. Despite already having an e-book platform under Ookbee, shifts in user behavior and outdated technology led to the decision to create a new and improved platform. The search for a new name aimed to reflect portability, akin to the way e-books can be carried with readers everywhere, while also resonating with Thai culture. The name ‘Pinto’ was chosen to symbolize warmth, family care, and a multi-layered container, representing the diversity of content that meets every reader’s needs. Thus, the ‘Pinto E-book’ platform was born, designed as a ‘portable bookstore’ that accompanies digital-age readers wherever they go.

Premwich Srichartwong, Director and Founder of Storylog, elaborated on Storylog’s growth from a start-up to a fully-fledged organization after 10 years in business. Now, the focus is on long-term sustainability for the industry by building a strong ecosystem that allows writers and publishers to achieve stable income and independence, free from economic fluctuations. Storylog aims to establish a comprehensive digital reading ecosystem that integrates all of its platforms. Previously, Storylog managed platforms such as Fictionlog, known for its episodic novels, particularly translated works, and Tunwalai, a leading online novel platform with user-generated content as its primary selling point. After the episodic novel platforms reached maturity, the next step was to allow writers to compile their episodic works into e-books, thus creating the Pinto E-book platform to expand readership and provide a more stable income for writers.

Natavudh Pungcharoenpong, CEO of Ookbee Group, explained the transition of Ookbee’s reading platforms to Pinto E-book. While Ookbee Group has a diverse range of businesses, its main revenue streams, including Tunwalai, Fictionlog, and now Pinto E-book, continue to show strong growth. This led to the decision to consolidate all reading platforms under Storylog into one unit, improving operational efficiency and flexibility. Ookbee website and app users can now transfer their accounts to Pinto E-book, which is poised to offer a seamless experience for purchasing, selling, and reading e-books, as well as providing the best benefits to Ookbee users.

  • Goal: Build a Strong Ecosystem that Adapts to Change and Lays a Sustainable Foundation

Kawita further elaborated on the principles of successfully managing the organization, emphasizing the importance of balancing the ecosystem of readers, writers, and publishers to create value for all parties. This includes offering diverse content that appeals to every reader group, creating opportunities and increasing visibility for all writers, something Pinto E-book priorities. Another key factor is maintaining a balance between rapid growth and the establishment of a solid foundation. This is achieved by continuously developing technology and strategies that meet market demands and the fast-changing consumer behavior, while simultaneously building systems and infrastructure that support long-term sustainable growth.

  • Showcasing 4 Key Strengths: Creating a Unique and Impressive Reader Experience

Kawita highlighted four key strengths that make Pinto E-book stand out from other platforms:

  1. Creating a warm and friendly atmosphere where readers feel at ease, as if browsing their favorite bookstore.
  2. Curating content that resonates with everyone, utilizing both algorithms and expert staff to select and present interesting content, along with diverse book recommendations that cater to all reader groups.
  3. Providing value to readers with discounts and promotions, including coupon codes, coin-back systems, and a membership programme offering exclusive benefits to encourage repeat purchases and brand loyalty.
  4. Offering close support to partners, including writers and publishers, by assisting with project planning, file preparation, and marketing strategies tailored to their needs. Professional content partnership teams work closely with partners to ensure convenience, maximum benefit, and mutual growth.

Kawita also revealed that the Top 5 best-selling categories on Pinto E-book currently are: 1) Boys’ Love novels (Yaoi), 2) Romantic fiction, 3) Action-adventure comics, 4) Romantic comics, and 5) Psychology and self-development.

It has been found that historical Chinese romance and period Boys’ Love novels are the best-sellers, reflecting the growing popularity of period content, primarily from China, which is a major producer of online novels globally. The comic book category has also shown impressive growth, accounting for 15% of total sales last year. Similarly, psychology and self-development books, along with business and investment books, have gained traction, with an 18% increase in sales compared to the previous year.

In conclusion, Kawita shared Pinto E-book’s success, highlighting that they now have over 10,000 partners, including publishers and independent writers, and a library of hundreds of thousands of e-books. Additionally, user numbers have grown by 40 times, with a 100% increase in sales compared to the platform’s first year, reflecting the confidence both readers and partners have in the platform.

“Pinto E-book is committed to becoming the leading platform that both readers and writers think of first by creating a strong ecosystem that benefits all parties—readers, writers, and publishers. Through a vision that emphasizes value and mutual growth, we aim to strengthen Thailand’s content business for long-term sustainable growth,” Kawita concluded.

